Final Report Summary - HIGINS (Highest Magnetic field insert coil made from high temperature superconductors for a 25 Tesla break-through)
Europe leads the world in the supply of Superconducting Magnets with several successful manufacturers based with the EU. The HIGGINS project has successfully developed a new technology and allowed the production of a magnet using novel material to achieve a highly advantageous performance. This development would help to keep European companies at the forefront of superconducting magnet technology.
The project was to develop high performance BISCO conductors and use them to build a breakthrough 25 Tesla magnet.
There were two distinct parts to the project. First to produce conductors at Trithor and test them at IFW. The second part being to build the magnet consisting of an LTS background coil and the HTS (BISCO) insert coils to be installed and tested at Cambridge.
The insert coils were to be a 1st trial and 2nd improved set and this was what happened. The first coils were built using conductor from Trithor and these were used to trial production methods. A second set of coils was then made which have been installed in the LTS outer coil and delivered to Cambridge.
The initial concept was a very large LTS but this would have had a very large stray field and would not be suitable for installation within the existing building at the Department of Engineering at Cambridge. The coil chosen provides 14 Tesla in a 140mm bore.
The main issues in producing high field coils were the current density, the stress / strain level and protection issues when the coil transitions to the normal state.
Test of the coil transition to the normal state demonstrated a slow transition which implied that coil is self-protecting during transition. This left the issue of mechanical strength. As produced the conductor was supported by a stainless steel strength element producing a material of considerable strength however, the forces in ultrahigh field magnet were extreme and was necessary to provide additional support. This was provided by external coil supports machined from solid stainless steel.
Exploitation of the research and development work would be carried out by the three commercial participants: Trithor 2 would continue to develop high performance tape conductors and their applications. Techtra would continue development and sale of silver alloys and tubes. Cryogenic Ltd would build and sell further ultra high field magnets using the know-how gained during the project.
The magnet built during the project would be made available free to members of the consortium and on a modest chargeable basis to researchers from Europe and around the world. With a magnetic field of 18 to 19 Tesla at 4.2 K, the magnet represented one of the highest steady fields available. Research in several other fields was also being planned to take advantage of the high magnetic field facility.
The market for very high field magnets is significant. It is driven by the needs of research at fields of 20 Tesla and above. It is constrained by the high costs and technical difficulties of working at these fields. Cryogenic would exploit the success of the Higgins magnet to address this research market with the intention of extending the market into new applications involving NMR at very high frequencies of 1 gigaHz and above as well as MRI in lower fields.
While the field achieved by this magnet was not higher than the field that could be achieved with LTS conductors at 4.2 K it demonstrated the practicality of the approach. Furthermore new 2nd generation YBCO conductors with up to four times the current density started to become available and with these conductors a field of 25 Tesla appeared practical for this magnet provided the windings could be designed in such a way as to support the forces involved.
A magnet of 25 Tesla which is all superconducting would have unique advantages compared to the hybrid alternative. Firstly, both capital and running costs are very much lower. Secondly, the field is more stable and quieter. It would also be possible to make the magnet of high homogeneity more easily. Ideally, a true persistant coil would be made however this could be difficult due to flux creep in the HTS material as well as the difficulty of making superconducting joints to HTS materials.
The project was to develop high performance BISCO conductors and use them to build a breakthrough 25 Tesla magnet.
There were two distinct parts to the project. First to produce conductors at Trithor and test them at IFW. The second part being to build the magnet consisting of an LTS background coil and the HTS (BISCO) insert coils to be installed and tested at Cambridge.
The insert coils were to be a 1st trial and 2nd improved set and this was what happened. The first coils were built using conductor from Trithor and these were used to trial production methods. A second set of coils was then made which have been installed in the LTS outer coil and delivered to Cambridge.
The initial concept was a very large LTS but this would have had a very large stray field and would not be suitable for installation within the existing building at the Department of Engineering at Cambridge. The coil chosen provides 14 Tesla in a 140mm bore.
Next comes a table of results. The text continues afterwards.
+++
Crystal structures (calculated, ±0.03 eV per atom)

### MoW3Te2Se2S4
Space group P3m1 (No. 156), 12 atoms in the conventional cell
Cell: a = 3.265 Å, c = 35.215 Å
Te ×1 at 0.6667 0.3333 0.4131
Te ×1 at 0.6667 0.3333 0.5215
Mo ×1 at 0.3333 0.6667 0.1003
W ×1 at 0.3333 0.6667 0.4673
W ×1 at 0.6667 0.3333 0.2784
W ×1 at 0.6667 0.3333 0.6569
Se ×1 at 0.6667 0.3333 0.0529
Se ×1 at 0.6667 0.3333 0.1477
S ×1 at 0.3333 0.6667 0.3219
S ×1 at 0.3333 0.6667 0.7004
S ×1 at 0.3333 0.6667 0.2349
S ×1 at 0.3333 0.6667 0.6134
Volume 325.0 Å³ per formula unit, formation energy -7.14 eV per formula unit

### MoWTe2SeS
Space group P3m1 (No. 156), 12 atoms in the conventional cell
Cell: a = 3.357 Å, c = 36.091 Å
Te ×1 at 0.0000 0.0000 0.7124
Te ×1 at 0.3333 0.6667 0.4104
Te ×1 at 0.3333 0.6667 0.5141
Te ×1 at 0.0000 0.0000 0.6089
Mo ×1 at 0.0000 0.0000 0.1047
Mo ×1 at 0.3333 0.6667 0.2753
W ×1 at 0.0000 0.0000 0.4622
W ×1 at 0.3333 0.6667 0.6607
Se ×1 at 0.0000 0.0000 0.3207
Se ×1 at 0.0000 0.0000 0.2299
S ×1 at 0.3333 0.6667 0.0631
S ×1 at 0.3333 0.6667 0.1464
Volume 176.1 Å³ per formula unit, formation energy -2.49 eV per formula unit

### Mo2WTe2Se2S2
Space group P3m1 (No. 156), 9 atoms in the conventional cell
Cell: a = 3.308 Å, c = 28.378 Å
Te ×1 at 0.3333 0.6667 0.0531
Te ×1 at 0.3333 0.6667 0.1857
Mo ×1 at 0.0000 0.0000 0.1193
Mo ×1 at 0.3333 0.6667 0.3511
W ×1 at 0.0000 0.0000 0.5705
Se ×1 at 0.3333 0.6667 0.5120
Se ×1 at 0.3333 0.6667 0.6290
S ×1 at 0.0000 0.0000 0.4045
S ×1 at 0.0000 0.0000 0.2978
Volume 268.9 Å³ per formula unit, formation energy -5.05 eV per formula unit

### MoW3Te4Se2S2
Space group P3m1 (No. 156), 12 atoms in the conventional cell
Cell: a = 3.358 Å, c = 36.798 Å
Te ×1 at 0.3333 0.6667 0.3274
Te ×1 at 0.6667 0.3333 0.4203
Te ×1 at 0.6667 0.3333 0.5219
Te ×1 at 0.3333 0.6667 0.2258
Mo ×1 at 0.3333 0.6667 0.0995
W ×1 at 0.3333 0.6667 0.4711
W ×1 at 0.6667 0.3333 0.2766
W ×1 at 0.6667 0.3333 0.6557
Se ×1 at 0.3333 0.6667 0.7004
Se ×1 at 0.3333 0.6667 0.6110
S ×1 at 0.6667 0.3333 0.0587
S ×1 at 0.6667 0.3333 0.1403
Volume 359.4 Å³ per formula unit, formation energy -4.63 eV per formula unit

### MoW3Te2Se4S2
Space group P3m1 (No. 156), 12 atoms in the conventional cell
Cell: a = 3.298 Å, c = 35.457 Å
Te ×1 at 0.3333 0.6667 0.4113
Te ×1 at 0.3333 0.6667 0.5181
Mo ×1 at 0.0000 0.0000 0.1022
W ×1 at 0.0000 0.0000 0.4647
W ×1 at 0.3333 0.6667 0.2780
W ×1 at 0.3333 0.6667 0.6580
Se ×1 at 0.0000 0.0000 0.7049
Se ×1 at 0.3333 0.6667 0.0555
Se ×1 at 0.3333 0.6667 0.1489
Se ×1 at 0.0000 0.0000 0.6110
S ×1 at 0.0000 0.0000 0.3209
S ×1 at 0.0000 0.0000 0.2351
Volume 334.0 Å³ per formula unit, formation energy -6.51 eV per formula unit

### Mo3WTe4Se2S2
Space group P3m1 (No. 156), 12 atoms in the conventional cell
Cell: a = 3.358 Å, c = 35.986 Å
Te ×1 at 0.3333 0.6667 0.3322
Te ×1 at 0.3333 0.6667 0.7075
Te ×1 at 0.3333 0.6667 0.2287
Te ×1 at 0.3333 0.6667 0.6038
Mo ×1 at 0.3333 0.6667 0.0988
Mo ×1 at 0.3333 0.6667 0.4679
Mo ×1 at 0.6667 0.3333 0.2805
W ×1 at 0.6667 0.3333 0.6557
Se ×1 at 0.6667 0.3333 0.4223
Se ×1 at 0.6667 0.3333 0.5134
S ×1 at 0.6667 0.3333 0.0572
S ×1 at 0.6667 0.3333 0.1406
Volume 351.4 Å³ per formula unit, formation energy -5.62 eV per formula unit
+++
-- end --
The main issues in producing high field coils were the current density, the stress / strain level and protection issues when the coil transitions to the normal state.
Test of the coil transition to the normal state demonstrated a slow transition which implied that coil is self-protecting during transition. This left the issue of mechanical strength. As produced the conductor was supported by a stainless steel strength element producing a material of considerable strength however, the forces in ultrahigh field magnet were extreme and was necessary to provide additional support. This was provided by external coil supports machined from solid stainless steel.
Exploitation of the research and development work would be carried out by the three commercial participants: Trithor 2 would continue to develop high performance tape conductors and their applications. Techtra would continue development and sale of silver alloys and tubes. Cryogenic Ltd would build and sell further ultra high field magnets using the know-how gained during the project.
The magnet built during the project would be made available free to members of the consortium and on a modest chargeable basis to researchers from Europe and around the world. With a magnetic field of 18 to 19 Tesla at 4.2 K, the magnet represented one of the highest steady fields available. Research in several other fields was also being planned to take advantage of the high magnetic field facility.
The market for very high field magnets is significant. It is driven by the needs of research at fields of 20 Tesla and above. It is constrained by the high costs and technical difficulties of working at these fields. Cryogenic would exploit the success of the Higgins magnet to address this research market with the intention of extending the market into new applications involving NMR at very high frequencies of 1 gigaHz and above as well as MRI in lower fields.
While the field achieved by this magnet was not higher than the field that could be achieved with LTS conductors at 4.2 K it demonstrated the practicality of the approach. Furthermore new 2nd generation YBCO conductors with up to four times the current density started to become available and with these conductors a field of 25 Tesla appeared practical for this magnet provided the windings could be designed in such a way as to support the forces involved.
A magnet of 25 Tesla which is all superconducting would have unique advantages compared to the hybrid alternative. Firstly, both capital and running costs are very much lower. Secondly, the field is more stable and quieter. It would also be possible to make the magnet of high homogeneity more easily. Ideally, a true persistant coil would be made however this could be difficult due to flux creep in the HTS material as well as the difficulty of making superconducting joints to HTS materials.